Waiting in The Midst

Lately I feel like I've been waiting for a lot to happen. I've had questions, constantly asking myself if I'm at the right college, doing the right things. I wonder if these small changes could make me happier, if there's something I'm missing. On top of that, some things in my life make me feel like I've been failing. I don't get my proposed dance, I work so hard on a student ministry, and yet get the news that it didn't pass as a student org. "Is it me?" I ask myself. "Is it just completely my fault?" And for some reason, I want to blame myself. I want to blame myself for not looking at more schools during my senior year, blame myself for not describing my ideas and intentions during my speeches as well as I could have.

Pasted in at this point: a data listing
'''
## Polymorphs of InAs (calculated, from a machine-learned potential, ±0.3 kcal/mol)

a) Pa-3, 50.4 Å³ per formula unit, energy above the lowest 4.9 kcal/mol; a = 7.387 Å
   In (0.342, 0.158, 0.842): 4 As at 2.60–2.66 Å
   As (0.139, 0.361, 0.639): 4 In at 2.60–2.66 Å
b) F-43m, 55.3 Å³ per formula unit, energy above the lowest 0.0 kcal/mol; a = 6.049 Å
   In (0.750, 0.250, 0.250): 4 As at 2.62 Å
   As (0.500, 0.000, 0.000): 4 In at 2.62 Å
c) Cmcm, 46.0 Å³ per formula unit, energy above the lowest 11.2 kcal/mol; a = 5.649 Å, b = 5.717 Å, c = 17.087 Å
   In (0.500, 0.961, 0.090): 5 As at 2.78–2.89 Å, 1 In at 3.12 Å
   In (0.500, 0.452, 0.750): 6 As at 2.82–3.09 Å
   As (0.500, 0.462, 0.072): 1 As at 2.48 Å, 5 In at 2.84–3.09 Å
   As (0.500, 0.051, 0.250): 6 In at 2.78–2.88 Å
d) Fm-3m, 44.8 Å³ per formula unit, energy above the lowest 10.3 kcal/mol; a = 5.638 Å
   In (0.000, 0.000, 0.000): 6 As at 2.82 Å
   As (0.000, 0.000, 0.500): 6 In at 2.82 Å
e) P6_3mc, 55.3 Å³ per formula unit, energy above the lowest 0.3 kcal/mol; a = 4.268 Å, c = 7.011 Å
   In (0.667, 0.333, 0.501): 4 As at 2.62 Å
   As (0.667, 0.333, 0.875): 4 In at 2.62 Å

## Polymorphs of In2AsTe (±3 kJ/mol)

A) R-3m, 101.4 Å³ per formula unit, energy above the lowest 0.0 kJ/mol; a = 4.138 Å, c = 20.513 Å
   In (0.667, 0.333, 0.574): 3 As at 2.83 Å, 3 Te at 3.06 Å
   Te (0.667, 0.333, 0.333): 6 In at 3.06 Å
   As (0.000, 0.000, 0.500): 6 In at 2.83 Å
B) P-4m2, 134.1 Å³ per formula unit, energy above the lowest 53.8 kJ/mol; a = 4.534 Å, c = 6.524 Å
   In (0.500, 0.000, 0.283): 2 As at 2.67 Å, 2 Te at 2.93 Å
   Te (0.000, 0.000, 0.000): 4 In at 2.93 Å
   As (0.500, 0.500, 0.500): 4 In at 2.67 Å

## Crystal structure (±0.03 eV per atom)

K2CaAs2O7
Space group P2_1/c (No. 14), 48 atoms in the conventional cell
Cell: a = 9.149 Å, b = 5.809 Å, c = 14.523 Å, β = 105.67 °
K ×4 at 0.5329 0.7314 0.8339; neighbours 9 O at 2.77–3.16 Å
K ×4 at 0.0367 0.2530 0.6133; neighbours 11 O at 2.73–3.45 Å
Ca ×4 at 0.7334 0.7737 0.6371; neighbours 6 O at 2.31–2.38 Å
As ×4 at 0.6882 0.2045 0.9720; neighbours 4 O at 1.66–1.78 Å
As ×4 at 0.1751 0.7596 0.6991; neighbours 4 O at 1.65–1.79 Å
O ×4 at 0.7281 0.4892 0.7503; neighbours 1 As at 1.66 Å, 1 Ca at 2.34 Å, 3 K at 2.80–2.93 Å
O ×4 at 0.4712 0.7429 0.1119; neighbours 1 As at 1.66 Å, 1 Ca at 2.33 Å, 3 K at 2.87–3.16 Å
O ×4 at 0.7240 0.9260 0.9960; neighbours 1 As at 1.67 Å, 1 Ca at 2.34 Å, 3 K at 2.77–3.45 Å
O ×4 at 0.9938 0.7597 0.6975; neighbours 1 As at 1.65 Å, 1 Ca at 2.31 Å, 3 K at 2.84–3.25 Å
O ×4 at 0.2806 0.6389 0.9292; neighbours 1 As at 1.66 Å, 1 Ca at 2.32 Å, 2 K at 2.88–3.04 Å
O ×4 at 0.8390 0.2968 0.9251; neighbours 2 As at 1.78 Å, 3 K at 2.86–3.45 Å
O ×4 at 0.2639 0.5098 0.7285; neighbours 1 As at 1.66 Å, 1 Ca at 2.38 Å, 3 K at 2.73–2.83 Å
Volume 185.8 Å³ per formula unit, formation energy -26.27 eV per formula unit

## Polymorphs of K3AsF6 (±7 meV/atom)

A) Fm-3m, 180.0 Å³ per formula unit, relative energy 0 meV/atom
   K: 12 F at 3.18 Å
   K: 6 F at 2.45 Å
   As: 6 F at 2.03 Å
   F: 1 As at 2.03 Å, 5 K at 2.45–3.18 Å
B) R-3m, 268.5 Å³ per formula unit, relative energy 55 meV/atom
   K: 6 F at 2.65–2.81 Å
   As: 6 F at 2.04 Å
   F: 1 As at 2.04 Å, 3 K at 2.65–2.81 Å
C) R3m, 285.2 Å³ per formula unit, relative energy 12 meV/atom
   K: 6 F at 2.54–3.14 Å
   As: 3 F at 1.81 Å
   F: 1 As at 1.81 Å, 3 K at 2.76–3.14 Å
   F: 3 K at 2.54–2.62 Å

## Polymorphs of K5As4
'''
Back to the page.

Yet, it made me realize that I was placing my hope in the wrong things. I had set myself up to fail because I put all my hope in myself. I had set up expectations that I would achieve everything I set out to do. Instead of trying to achieve everything myself, I turned it over to God. I wrote in my planner that day: "Put your hope in the Lord for He will never fail you." Now this didn't mean that I was convincing myself that God would provide for what I wanted, but I knew that He would show me what I needed. A big way to handle the messy, unanswered, unknown, out-of-control parts of life is to faithfully trust in God. To be able to say, "okay, I've done all I can, I'm here now in this place and I'm giving it all to you God." That assurance gives me so much peace.

While giving me peace, it also means I have to wait. Waiting during the busy season is one of the hardest things, yet it's what God wants us to do. Much of the Bible is a story in anticipation for Jesus, a long wait for the Savior. He teaches us to be patient, to expect that His goodness and mercy will come. Waiting is hard, learning to let go is hard, but I've learned that it is so necessary.

So during this Christmas season, I've learned to be patient. To let my heart rest in order to make room for the love that God fills it with. To trust that God will lead me, and give me grace. Even if my questions aren't answered directly and my stress isn't magically relieved, I know that I can rest.

“If only you would prepare your heart and lift up your hands to him in prayer! You will lie down unafraid, and many will look to you for help.
Get rid of your sins, and leave all iniquity behind you. 
Then your face will brighten with innocence. You will be strong and free of fear. 
You will forget your misery; it will be like water flowing away. 
Your life will be brighter than the noonday. Even darkness will be as bright as morning.
Having hope will give you courage. You will be protected and will rest in safety." -Job 11:13-19
